red slime remover


ok so i treated my tank wioth red slime remover. did exactly what they said. its my first treatment and nothign happened at all.... what shoudl i do.... i was goign to do the 20% waterchange and treat all over again today? what do you think?


Active Member
I have read that red slime remover is a dangerous product to use because it can kill your beneficial bacteria


Originally Posted by anamilasti
ok so i treated my tank wioth red slime remover. did exactly what they said. its my first treatment and nothign happened at all.... what shoudl i do.... i was goign to do the 20% waterchange and treat all over again today? what do you think?
or get a Goby-LOL this little guy has been the best addition-with the exception of him constantly making new homes every five freaking seconds under my live rock. It doesn't solve the issue but boy does he clean! almost all my redslime is gone off the bottom. Just a little on the sides of the glass. Also try getting more flow to your tank. So I've been told you should have a lot of water flow-15x your tank size. I only have 600G/H going in mine and need to get 2 more power heads-so get more flow-they say the stuff can't grow if there is a strong current through your tank.


Active Member
What is causing your cyanobacteria. What is your turnover rate? Every tank has small levels of cyano but certain conditions allow it to bloom and thrive. It's important to recognize why it is there and make the appropriate changes.


Originally Posted by earlybird
What is causing your cyanobacteria. What is your turnover rate? Every tank has small levels of cyano but certain conditions allow it to bloom and thrive. It's important to recognize why it is there and make the appropriate changes.
A sensible post!
You need to research what cyanobacteria is and what causes it and find out why its happening in your tank.
Don't just treat the symptoms, find out the cause and eliminate it from your tank.
Many folks happy to help, Run down your system specs for us and we will offer suggestions that may help.


Active Member
i'd agree with finding out WHY you're getting it. redslime remover will NOT kill off your beneficial bacteria but it will get removed from your water by your skimmer plus it will screw around with your pH.
as a last resort i used it (and i mean LAST resort) and it worked ok.


Active Member
Originally Posted by Jessi P
Hey Ren how did things work out with the magnets? Just sitting here looking at my PHs...
Jessi did you get them too? I haven't attached mine to the PH's yet but am afraid that I won't be able to hold them tight enough when sandwitching the glass with the PH and magnet. I'm afraid that I might let go or it might slip and bust my glass. Man those things are strong.

jessi p

I was waiting for Ren to let us know how he fares with his magnet experiment before ordering mine. Did you get yours from gaussboys? Are you planning to use silicone/epoxy or superglue?


Active Member
Yeah from gaussboys. They came real fast. I'm going to try to silicone but I'm still setting up and it won't be for at least a week.

Task.
Copy the lines further down from the one with "-0.7950 2.3939" on.

Data.
<<<
# Calculated geometry (isolated molecules, Å, at the energy minimum)

## NCC[C@@H](N)CC(F)(F)F, C5H11F3N2

21
C5H11F3N2
H 0.0517 -3.2099 -1.8804
H -1.5356 -2.1901 -0.2277
C 0.8000 2.6435 0.2622
C 0.0352 0.2210 -0.0312
F 1.6499 2.5358 -0.7671
H 1.4897 1.0089 1.3576
F 1.3355 3.5147 1.1264
H -0.1831 -1.6162 -2.0358
N -1.2995 0.4327 -0.5827
F -0.3174 3.2159 -0.2180
C 0.0794 -1.1183 0.6980
H -1.9884 0.4495 0.1599
N 0.2241 -2.3205 -1.4327
H -0.2383 -3.2075 0.3895
H 1.1140 -1.3200 0.9800
C 0.5404 1.3149 0.9165
H -0.5043 -1.0462 1.6221
H 0.7260 0.1634 -0.8738
H -1.3604 1.3238 -1.0549
H -0.1693 1.4807 1.7280
C -0.4496 -2.2762 -0.1359

Rotational constants (GHz): 2.760, 0.603, 0.596

## Clc1cnc(-c2ccccc2)cn1, C10H7ClN2

20
C10H7ClN2
C 0.9121 -2.2382 1.5919
H 0.6183 -0.2021 2.1774
C 0.1139 -1.4271 -0.9453
Cl -1.3698 5.0739 -0.9165
H -0.3331 3.0323 -2.6187
C 0.4679 -2.7497 -0.7168
H -0.1908 -1.0988 -1.9283
C -0.4490 2.6376 -1.6191
C 0.5533 -0.9149 1.3670
N -0.1004 1.3778 -1.4011
C 0.8662 -3.1596 0.5519
C 0.1459 -0.4990 0.0975
C -0.7784 1.7139 0.8482
C -0.2469 0.9012 -0.1553
N -1.1249 2.9847 0.6371
H 0.4327 -3.4617 -1.5290
H 1.1445 -4.1890 0.7272
C -0.9482 3.4335 -0.5886
H 1.2358 -2.5464 2.5758
H -0.9492 1.3314 1.8446

Rotational constants (GHz): 2.962, 0.312, 0.285

## C=CN1CCCC[C@@H]2CCO[C@H]21, C10H17NO

29
C10H17NO
H 3.1963 -0.4899 1.2207
C 0.1672 1.2282 1.5181
H -1.7507 1.7285 -2.1649
C 1.5251 -1.1943 0.0693
H 1.8082 -0.9632 2.1761
H -0.3595 -1.3834 1.0987
C -0.7950 2.3939 -0.3868
H 1.8637 -0.7411 -0.8680
H 2.0271 1.5888 0.5142
H -2.3034 -1.8086 -2.1337
H -2.7974 -2.2814 -0.5020
H -0.2589 0.1944 -1.4959
N -0.5722 1.1964 0.2700
C -2.0364 -1.7556 -1.0766
C 2.1067 -0.4413 1.2614
H 1.9119 -2.2157 0.0784
C 1.6779 1.0181 1.3790
O -2.0362 -0.3943 -0.6404
C 0.0049 -1.2379 0.0780
H 2.1638 1.4468 2.2589
H -0.0205 2.2061 1.9589
C -1.3557 2.5546 -1.5939
H -0.0577 -2.3698 -1.7502
C -0.6222 -2.3018 -0.8187
H -0.6297 -3.2870 -0.3575
C -0.6716 -0.0005 -0.4914
H -0.2497 0.4964 2.2133
H -1.4608 3.5515 -1.9902
H -0.4752 3.2623 0.1752

Rotational constants (GHz): 1.091, 1.024, 0.600

## N#CCNC(=O)NCc1ccccc1, C10H11N3O

25
C10H11N3O
C 1.0960 -1.2492 -0.2918
C -0.2001 -2.4083 -1.9680
C -2.4379 2.7869 1.2361
H -2.8649 3.5358 0.5733
H -1.1551 -2.7611 -2.3314
C -2.3640 3.3505 2.5959
H -3.0914 1.9193 1.2543
H 3.0891 -2.4209 -2.7788
H 0.9048 -3.2175 -3.6238
H -0.4490 3.0832 0.6878
H 1.0426 1.4738 0.1599
C 1.1644 -0.4568 0.9880
C 0.9590 -2.6667 -2.6956
H 0.5937 -0.9441 1.7744
N -1.1525 2.3647 0.7308
H 3.2077 -1.1685 -0.6528
O -1.4493 0.2860 1.6221
H -1.0308 -1.5071 -0.2003
C -0.1338 -1.7060 -0.7720
H 2.1986 -0.3712 1.3183
C 2.2503 -1.5127 -1.0239
C 2.1852 -2.2192 -2.2217
C -0.7080 1.1047 1.1132
N 0.6168 0.8864 0.8568
N -2.2714 3.8181 3.6490

Rotational constants (GHz): 2.188, 0.281, 0.268

## O=C(O)N(Cl)c1ccc([N+](=O)[O-])cc1, C7H5ClN2O4

19
C7H5ClN2O4
N -1.4702 -0.0175 -1.6540
H 2.7060 0.2236 0.2147
C -1.7194 1.1645 -2.3215
H -0.4589 -1.3229 2.6255
H -1.1159 2.9094 -2.4198
O 3.2897 -0.4040 2.4407
C 1.6626 -0.0299 0.3126
N 2.1290 -0.7428 2.6174
H -2.0595 -1.0043 0.7396
C -0.5654 -0.1990 -0.5733
C -1.0205 -0.7323 0.6299
O -0.8721 2.1285 -1.9099
C 1.1907 -0.5547 1.5050
C -0.1352 -0.9162 1.6809
O 1.6905 -1.2254 3.6508
Cl -2.5791 -1.2591 -1.9582
H 1.1187 0.5302 -1.6837
C 0.7763 0.1371 -0.7398
O -2.5670 1.3150 -3.1569

Rotational constants (GHz): 1.560, 0.300, 0.266

## COc1cc(C(C)(F)F)sc1NN, C7H10F2N2OS

23
C7H10F2N2OS
C 2.8834 1.5848 -0.6945
N -2.3202 1.7384 -2.4554
>>>

Answer.
C -0.7950 2.3939 -0.3868
H 1.8637 -0.7411 -0.8680
H 2.0271 1.5888 0.5142
H -2.3034 -1.8086 -2.1337
H -2.7974 -2.2814 -0.5020
H -0.2589 0.1944 -1.4959
N -0.5722 1.1964 0.2700
C -2.0364 -1.7556 -1.0766
C 2.1067 -0.4413 1.2614
H 1.9119 -2.2157 0.0784
C 1.6779 1.0181 1.3790
O -2.0362 -0.3943 -0.6404
C 0.0049 -1.2379 0.0780
H 2.1638 1.4468 2.2589
H -0.0205 2.2061 1.9589
C -1.3557 2.5546 -1.5939
H -0.0577 -2.3698 -1.7502
C -0.6222 -2.3018 -0.8187
H -0.6297 -3.2870 -0.3575
C -0.6716 -0.0005 -0.4914
H -0.2497 0.4964 2.2133
H -1.4608 3.5515 -1.9902
H -0.4752 3.2623 0.1752

Rotational constants (GHz): 1.091, 1.024, 0.600

## N#CCNC(=O)NCc1ccccc1, C10H11N3O

25
C10H11N3O
C 1.0960 -1.2492 -0.2918
C -0.2001 -2.4083 -1.9680
C -2.4379 2.7869 1.2361
H -2.8649 3.5358 0.5733
H -1.1551 -2.7611 -2.3314
C -2.3640 3.3505 2.5959
H -3.0914 1.9193 1.2543
H 3.0891 -2.4209 -2.7788
H 0.9048 -3.2175 -3.6238
H -0.4490 3.0832 0.6878
H 1.0426 1.4738 0.1599
C 1.1644 -0.4568 0.9880
C 0.9590 -2.6667 -2.6956
H 0.5937 -0.9441 1.7744
N -1.1525 2.3647 0.7308
H 3.2077 -1.1685 -0.6528
O -1.4493 0.2860 1.6221
H -1.0308 -1.5071 -0.2003
C -0.1338 -1.7060 -0.7720
H 2.1986 -0.3712 1.3183
C 2.2503 -1.5127 -1.0239
C 2.1852 -2.2192 -2.2217
C -0.7080 1.1047 1.1132
N 0.6168 0.8864 0.8568
N -2.2714 3.8181 3.6490

Rotational constants (GHz): 2.188, 0.281, 0.268

## O=C(O)N(Cl)c1ccc([N+](=O)[O-])cc1, C7H5ClN2O4

19
C7H5ClN2O4
N -1.4702 -0.0175 -1.6540
H 2.7060 0.2236 0.2147
C -1.7194 1.1645 -2.3215
H -0.4589 -1.3229 2.6255
H -1.1159 2.9094 -2.4198
O 3.2897 -0.4040 2.4407
C 1.6626 -0.0299 0.3126
N 2.1290 -0.7428 2.6174
H -2.0595 -1.0043 0.7396
C -0.5654 -0.1990 -0.5733
C -1.0205 -0.7323 0.6299
O -0.8721 2.1285 -1.9099
C 1.1907 -0.5547 1.5050
C -0.1352 -0.9162 1.6809
O 1.6905 -1.2254 3.6508
Cl -2.5791 -1.2591 -1.9582
H 1.1187 0.5302 -1.6837
C 0.7763 0.1371 -0.7398
O -2.5670 1.3150 -3.1569

Rotational constants (GHz): 1.560, 0.300, 0.266

## COc1cc(C(C)(F)F)sc1NN, C7H10F2N2OS

23
C7H10F2N2OS
C 2.8834 1.5848 -0.6945
N -2.3202 1.7384 -2.4554